/*
Crystal structures (computed, ±0.03 eV/atom)

### NaCl
Space group Fm-3m (No. 225), 8 atoms in the conventional cell
Cell: a = 5.579 Å
Na ×4 at 0.5000 0.0000 0.0000
Cl ×4 at 0.0000 0.0000 0.0000
Volume 43.4 Å³ per formula unit, formation energy -2.139 eV/atom
Same arrangement of atoms: InP, CdS, EuN, NpSe

### Na3Nd5Cl18
Space group P3 (No. 143), 26 atoms in the conventional cell
Cell: a = 7.484 Å, c = 12.573 Å
Na ×1 at 0.6667 0.3333 0.5000
Na ×1 at 0.3333 0.6667 0.2727
Na ×1 at 0.3333 0.6667 0.7300
Nd ×1 at 0.6667 0.3333 0.8311
Nd ×1 at 0.6667 0.3333 0.1685
Nd ×1 at 0.0000 0.0000 1.0000
Nd ×1 at 0.0000 0.0000 0.3403
Nd ×1 at 0.0000 0.0000 0.6593
Cl ×3 at 0.6398 0.5808 0.9999
Cl ×3 at 0.6409 0.5861 0.3259
Cl ×3 at 0.6405 0.5862 0.6740
Cl ×3 at 0.7219 0.9678 0.8359
Cl ×3 at 0.7216 0.9675 0.1640
Cl ×3 at 0.7218 0.9593 0.4998
Volume 609.8 Å³ per formula unit, formation energy -2.553 eV/atom

### Na3ClO
Space group Pm-3m (No. 221), 5 atoms in the conventional cell
Cell: a = 4.459 Å
Na ×3 at 0.5000 0.0000 0.0000
Cl ×1 at 0.5000 0.5000 0.5000
O ×1 at 0.0000 0.0000 0.0000
Volume 88.6 Å³ per formula unit, formation energy -1.705 eV/atom
Same arrangement of atoms: CsInF3, RbSeBr3, Rb3BrO, Na3BrO

### NaClO3
Space group P2_1/c (No. 14), 20 atoms in the conventional cell
Cell: a = 9.263 Å, b = 4.661 Å, c = 9.358 Å, β = 95.38 °
Na ×4 at 0.5016 0.2495 0.3752
Cl ×4 at 0.6997 0.2535 0.6431
O ×4 at 0.9553 0.8280 0.8511
O ×4 at 0.1289 0.2958 0.0795
O ×4 at 0.5150 0.2498 0.1264
Volume 100.6 Å³ per formula unit, formation energy -0.665 eV/atom

### NaClO4
Space group I-42m (No. 121), 12 atoms in the conventional cell
Cell: a = 4.932 Å, c = 6.330 Å
Na ×2 at 0.5000 0.5000 0.5000
Cl ×2 at 0.5000 0.5000 0.0000
O ×8 at 0.1675 0.1675 0.6328
Volume 77.0 Å³ per formula unit, formation energy -0.691 eV/atom

### NaClO2
Space group Pmn2_1 (No. 31), 8 atoms in the conventional cell
Cell: a = 5.586 Å, b = 3.468 Å, c = 5.936 Å
Na ×2 at 0.0000 0.3011 0.9407
Cl ×2 at 0.0000 0.1221 0.4514
O ×4 at 0.2275 0.2225 0.3075
Volume 57.5 Å³ per formula unit, formation energy -0.768 eV/atom

### NaClO2
Space group C2/c (No. 15), 16 atoms in the conventional cell
Cell: a = 6.504 Å, b = 6.395 Å, c = 6.377 Å, β = 117.96 °
Na ×4 at 0.5000 0.1306 0.7500
Cl ×4 at 0.5000 0.3481 0.2500
O ×8 at 0.3612 0.2041 0.3388
Volume 58.6 Å³ per formula unit, formation energy -0.787 eV/atom

### NaClO5
Space group P-1 (No. 2), 14 atoms in the conventional cell
Cell: a = 4.248 Å, b = 5.248 Å, c = 8.954 Å, α = 75.96 °, β = 87.58 °, γ = 82.82 °
Na ×2 at 0.7321 0.7634 0.4414
Cl ×2 at 0.8029 0.2521 0.9136
O ×2 at 0.2292 0.7113 0.5589
O ×2 at 0.7986 0.2724 0.7466
O ×2 at 0.1221 0.2315 0.9781
O ×2 at 0.3998 0.8404 0.7596
O ×2 at 0.7832 0.3118 0.2836
Volume 96.1 Å³ per formula unit, formation energy -0.260 eV/atom


## Crystal structures (calculated, ±0.05 eV/atom)

Eu3Bi
Space group P6_3/mmc (No. 194), 8 atoms in the conventional cell
Cell: a = 7.305 Å, c = 5.953 Å
Eu ×6 at 0.3447 0.1724 0.7500
Bi ×2 at 0.6667 0.3333 0.2500
Volume 137.6 Å³ per formula unit, formation energy -0.585 eV/atom
Same arrangement of atoms: YbAc3, MnAu3, Cs3K, Tc3Co

---

Eu5Bi3
Space group P6_3/mcm (No. 193), 16 atoms in the conventional cell
Cell: a = 9.555 Å, c = 7.135 Å
Eu ×4 at 0.3333 0.6667 0.0000
Eu ×6 at 0.7442 0.0000 0.7500
Bi ×6 at 0.3876 0.0000 0.7500
Volume 282.1 Å³ per formula unit, formation energy -1.076 eV/atom
Same arrangement of atoms: Y5Al3, Er5Ga3, Lu5Ge3, Ba5Bi3
*/

How many lines before this contain "Eu3Bi"?

1